2.24.2024: Start of week 5 from seed. Started to flower last week. Nothing done today. Still no nutes given, still scared to defoliate. Plant is 15.5 inches tall and looks healthy. Light is 11 inches from the top and at 75% power, 112 watts. I'm clearly no expert and i'm sure there's something i should be doing(feeding) but she's chugging along. 2.25.2024: Day 37 from seed. Watered 64oz at 6.3ph. Bud development is slower then her tent mate. Perhaps thats due to her bushy stature and foliage. Still seeing solid upward growth each day. Hopefully she turns on the jets this week. Still no auxillary nutes given. Finally worked up the nerve to take off 8 fan leaves. Really opened the plant up. Hopefully i don't pay the price! 2.26.2024: Day 38. Small bit of upward growth. No negative affects from the defoliation yesterday. Will feed tomorrow for the first time at 1/4 strength nutes from the fox farm trio and maybe some calmag. 2.27.2024: Day 39 from seed. Finally fed the plant, albeit small amounts. Foxfam trio at 1/4 strength of the week 5 doses plus calmag. 64oz of the solution at 6.5ph. 2.28.2024: Day 40 from seed, 36 from sprout. Nothing doing today. Maybe a 1/4 inch of upward growth? Stuck around 19.5 inches in total height. Light at 75% power 11inches from the top. 2.29.2024: Day 41. 96oz of ph 6.5ph. Upward growth has stalled at 19.75 inches. Added a few handfuls of Ocean Forrest as i noticed the soil level has compacted a bit. Will add pics later today once she perks up a bit.
Planted the seed straight into the medium, water was PH’d before given to 6.3 and humidity dome placed over the top.
A big hello to all the cannabis growing gardeners...and all the other visitors that came across my grow journal. This week was very relaxing, i add only PH+ (again ;), Calmag and PowerZyme. ---------------------------------------------------------------------------------- Now cannabis smell is overpowering in my grow room I can finally write something about Spider Farmers 6-Inch Inline Fan with Smart Controller and Carbon Filter :) As my grow room gets really stinky at times i always invest in a top shelf carbon filter almost twice the size of the one provided by Spider Farmer, to my shock Spider Farmer carbon filter absorbs the smells wonderfully well. No smell leaks and that just when the fan is running at 5 out of 10 levels of output. The smart controller is something completely new to me, and had a lot of fun experimenting with it during the veg and early flower, when the smell began i needed it to run full time at level 4 or 5 to rid the fragnance. All in all the whole combo is a great deal. If you are not as keen on technology the set without the controller is awesome on it's own. But to have some extra options open, the controller at the device throws at you a ton of settings you can use to optemiase you grow enviornment. The SE 7000 is hanged at 28 cm. over the canopy and runs at 550W. This whole grow's main sponsor is Spider Farmer. You can easily obtain all the great grow equipment we use at: spider-farmer.com A big thank you to Jessie and the whole Spider Farmer crew for supporting me with the newest technological advancements in horticulture. Thanks to them what i do here is possible. Thank you SeedsMafia for giving me the opportunity to try out your stock. seedsmafia.com/en/feminized-cannabis-seeds/moby-dick-feminized.html Plagron did send us their Contest package for the Power Buds competition . Thank you for your visit, please leave a like and hope to see you beck here in about a week.
So we have entered week 3 for these aptus fed girls and I think they had a slow start after transplant but soon perked up Allthough the growth of branches ere not as quick too develop as I would like but any comments are welcomed They are healthy just not as explosive with growth so hopefully over the next week they get comfy and take off 🤞 This is my first time using aptus so I expect myself too need too adapt. I am sure they will be fine, I also have 2 icc from Humboldt which have been late starters so I'll be potting those up this week and they'll join the older girls on the next update 🌱 I'll also be doing some slight lst with the untopped girls too provoke strength and hopefully push them too grow. Much love and stay blessed 💚
This week whent ok bit slower than the autos but that's normal due to it being a photo period. I'm feeding once a week guaranteeing that the roots get some air to. Whenever it's a nice sunny day I put it out in the garden to try and harden it off a bit because eventually it will be going outside in the spring and grown all through the summer where I will hope to harvest in October.thank you for looking at it .for more information about feed and what nutrients look in the description on the diary.thank you and remember it's 420 somewhere
Legend Timestamp: 📅 Measures: 🛠️ Water: 🌊 Food: 🍗 Actions: 💼 Thoughts: 🧠 Events: 🚀 Media: 🎬 ________________________________ 📅 D70/B08 - 24/01/24 🛠️ 🌊 🍗 💼 🧠 pH is finally stable on the lower side (hopefully) 🚀 The Tent-X is on its way, I can't wait to get it.. 🎬 Added Timelapse video ________________________________ 📅 D71/B09 - 25/01/24 🛠️ 🌊 🍗 💼 Put T-H Sensor of TrolMaster on the SCroG net 🧠 🚀Tent-X from TrolMaster received, I'm going to set it up tomorrow 🎬 Added Timelapse video ________________________________ 📅 D72/B10 - 26/01/24 🛠️ EC:1.2 pH: 6 🌊 6L 🍗 BloomA-B - CalMag - Big Bud - Bud Candy - B52 💼 Tent-X set up finished 🧠 It works perfectly and as I just see so far, from now on I'm going to experiment a new way to grow ! 🚀 🎬 Added Timelapse video and Set-Up videos and pics
Esta semana he regado solo con oro negro 2ml x litro de agua y organic power 1ml x litro de agua el resto de la semana solo con agua, he medido las ppm y en el drenaje me ha dado 1040. Me preocupa un poco el color de los tallos de las hojas que están de color morado, pero solo a las de maceta, a la que esta en tierra la veo bien, es mas le he sacado las ramas bajas para que no gaste energía en criar esos coquitos que salen pequeños.
La crescita va più che bene continuiamo a dosare allo stesso modo i fertilizzanti
diamantes puros lleno de resina estas pequeñas con un sabor a mandaryna y gas
estas pequeñas sorprendieron con la prdoduccion de resina que dieron 22 gramos aprox y 19 cada planta
Legend Timestamp: 📅 Measures: 🛠️ Water: 🌊 Actions: 💼 Thoughts: 🧠 Events: 🚀 Media: 🎬 ________________________________ 📅 D70/B08 - 24/01/24 🛠️ 🌊 💼 🧠 pH is finally stable on the lower side (hopefully) 🚀 🎬 Added Timelapse video ________________________________ 📅 D71/B09 - 25/01/24 🛠️ 🌊 💼 Installed Tent-X and the T-H sensor. From now on I'll use this way to control T and H 🧠 🚀 🎬 Added Timelapse video ________________________________ 📅 D72/B10 - 26/01/24 🛠️ EC:1.2 pH: 6 🌊 💼 🧠 🚀 🎬 Added Timelapse video
On day 1 I transplanted 2 BB clones into 3 gal smart pots with coco coir. I watered them in with veg formula and set up my blumat watering system with week 1 flower nutes. I raised PPFD to 600-700. On day 2 the reservoirs PH was adjusted from 6.4 to 6.0. The rez is 823 ppm. The tops are 16.5" from the grow light. The blumats have not started watering yet and I will monitor to ensure it goes smoothly. I have the blumats set at 1.25 carrots on left plant and 1 carrot on right plant. The average PPFD of my 16 tops is 703 PPFD. I increased temps to 85 day 81 night to get leaf surface around 80 f during day. On day 3 the reservoirs PH is 6.2. The rez is 782 ppm. The blumats have started watering and I will monitor closely over the next few days. On day 4 the reservoirs PH was adjusted from 6.3 to 6.1. The rez is 717ppm. On day 5 the reservoirs PH is steady at 6.1. The rez is 706 ppm. The highest top is 15.25" from the light. I defoliated to bring in more air and light to deeper into the canopy. I increased the flow rate of blumat by .5 carrot on the right plant as it was a little to dry for my liking. The Clones are preforming well.
Looks like she might have another week left started flushing this week.
The last week before harvest! I love Vanilla Latte Auto! Thank you Humboldt Seed Company for such a good genetics! I love you very much!...
Que pasa familia, vamos con la segunda semana de floración de estas Gorilla cookies Auto de FastBuds. Tiene muy buenas reseñas y pues me animé a colocar 4 plantas. Alimentamos nuestras plantas con Agrobeta. Por supuesto el ph se mide en cada riego y se mantiene en 6.2 y riego en intervalos de 48h. La temperatura está entorno al 22/24 grados y la humedad anda sobre el 50%. Las plantas en si ya están bien sanas, tutore la rama principal para que no se fuese de madre, y así controlaré la altura. Mars hydro: Code discount: EL420 https://www.mars-hydro.com/ Agrobeta: https://www.agrobeta.com/agrobetatiendaonline/36-abonos-canamo Hasta aquí todo, Buenos humos 💨💨💨
Que pasa familia, vamos con la primera semana de floración de estas Tropicana Cookies Fast Flowering, de FastBuds. Vamos al lío , las 3 plantas se colocaron en macetas de 7 litros definitivamente. El ph se controla en 6.2 , la temperatura la tenemos entre 21/24 grados y la humedad ronda el 60%. Ir van creciendo y no llevan ni mal ritmo ni mal color, veremos como avanzan las próximas semanas. Mars hydro: Code discount: EL420 https://www.mars-hydro.com/ Agrobeta: https://www.agrobeta.com/agrobetatiendaonline/36-abonos-canamo Hasta aquí todo, Buenos humos 💨💨💨
Que pasa familia, vamos con la primera semana de floración de estás Zkittelz de Seeds Mafia. La humedad está entorno al 50%,y la temperatura la tengo entre los 22/24 grados. Controlamos en ph en cada riego a 6.2. Y el agua que utilizo de riego suele estar estancada entre 24 / 36 horas. Cambie el fotoperiodo a 12 horas, hasta aquí todo bien, vemos cómo avanzan estas semanas. Mars hydro: Code discount: EL420 https://www.mars-hydro.com/ Agrobeta: https://www.agrobeta.com/agrobetatiendaonline/36-abonos-canamo Hasta aquí todo, Buenos humos 💨💨💨
Apenas a crecido 4 cms más con respecto a la semana pasada. He visto que empezaron a aparecer las preflores, así que en breve empezara la floracion..regue con oro negro y organic power 2ml y 1ml x litro respectivamente.

Keep only the lines below with "CH2".

~~~
Computed electron affinities of radicals (gas phase, 298.15 K, ±0.5 kcal/mol)

| radical | anion | electron affinity (kcal/mol) |
| --- | --- | --- |
| O=CCO[CH]C(=O)O | O=CCO[CH-]C(=O)O | 42.0 |
| [CH2]S(=O)(=O)CC#CCO | [CH2-]S(=O)(=O)CC#CCO | 59.3 |
| CS(=O)(=O)[CH]C#CCO | CS(=O)(=O)[CH-]C#CCO | 59.5 |
| CS(=O)(=O)CC#CC[O] | CS(=O)(=O)CC#CC[O-] | 63.2 |
| [O]C(=O)COCC=O | O=CCOCC(=O)[O-] | 92.6 |


One bond to hydrogen stretched or pressed, calculated positions (Å) and forces (eV/Å, ±0.009). Atoms in the order of the SMILES, hydrogens last

molecule                  bond     relaxed length (Å)  length (Å)  force on H, away from its neighbour (eV/Å)  energy above the relaxed shape (eV)
O=CCOC(=O)/C=C/[C@H]1CO1  C10–H19  1.081               1.191       -2.737                                      0.165

**O=CCOC(=O)/C=C/[C@H]1CO1**

O1: at (1.885, -1.504, -2.294); force (0.003, -0.003, -0.003)
C2: at (2.919, -1.128, -1.811); force (-0.005, -0.005, 0.006)
C3: at (3.057, -0.626, -0.394); force (0.042, -0.009, 0.001)
O4: at (1.827, -0.640, 0.299); force (-0.002, 0.009, -0.006)
C5: at (0.979, 0.351, -0.062); force (-0.008, 0.027, -0.004)
O6: at (1.280, 1.227, -0.832); force (-0.009, -0.026, 0.022)
C7: at (-0.315, 0.202, 0.628); force (-0.011, 0.019, -0.011)
C8: at (-1.294, 1.078, 0.401); force (0.002, -0.025, 0.004)
C9: at (-2.627, 0.978, 1.024); force (-0.054, 0.034, 0.000)
C10: at (-3.535, -0.125, 0.679); force (-2.468, 0.397, 0.312)
O11: at (-2.834, -0.108, 1.921); force (-0.081, -0.036, -0.090)
H12: at (3.864, -1.133, -2.383); force (-0.004, 0.004, 0.001)
H13: at (3.489, 0.376, -0.421); force (-0.007, -0.006, 0.004)
H14: at (3.731, -1.288, 0.152); force (-0.015, 0.010, -0.012)
H15: at (-0.442, -0.628, 1.308); force (0.001, -0.006, 0.002)
H16: at (-1.120, 1.902, -0.281); force (0.007, 0.009, -0.007)
H17: at (-3.075, 1.912, 1.345); force (0.005, 0.004, -0.006)
H18: at (-3.188, -0.868, -0.028); force (-0.098, -0.019, 0.000)
H19: at (-4.712, 0.036, 0.760); force (2.702, -0.379, -0.212)
~~~

| [CH2]S(=O)(=O)CC#CCO | [CH2-]S(=O)(=O)CC#CCO | 59.3 |